posted on Jan, 24 2005 @ 07:48 PM
I’ve never really understood mankind’s belief that the creator of all things would love us more than all other of his creations. That the life
force instilled in each of us is somehow grander than the life force in the animals and plants and Mother Earth herself.
We’ve always felt the need to be so very special that we’ve even proclaimed that God made us in his very image. Yep, Looks just like us he does.
Try telling that to a cat, or an otter. Ever watched an Otter at play? They’ll go sliding down a slippery slope and then head first into the ocean
and when they surface I swear they’re laughing. Then they run back up the slope to do it again. If I get to come back as an animal I’m coming back
(a table of results from elsewhere)
=====
# Relaxed crystal structures (calculated, ±0.03 eV/atom)

### Na14Mg5Ge3P12O48
Space group P1 (No. 1), 246 atoms in the conventional cell
Cell: a = 8.676 Å, b = 15.029 Å, c = 21.192 Å, α = 90.23 °, β = 90.12 °, γ = 90.01 °
Na: neighbours 6 to 9 O at 2.21–3.04 Å
Mg: neighbours 6 O at 1.90–2.20 Å
Ge: neighbours 6 O at 1.81–2.01 Å
P: neighbours 4 O at 1.48–1.59 Å
O: neighbours 1 P at 1.48–1.59 Å, 0 to 1 Mg at 1.90–2.20 Å, 0 to 3 Na at 2.21–3.04 Å, 0 to 1 Ge at 1.81–2.01 Å
Volume 921.1 Å³ per formula unit, formation energy -2.589 eV/atom

---

### Na3MgGeP3O12
Space group Cc (No. 9), 240 atoms in the conventional cell
Cell: a = 14.917 Å, b = 8.593 Å, c = 21.084 Å, β = 90.55 °
Na ×4 at 0.5127 0.4622 0.5008; neighbours 7 O at 2.27–3.04 Å
Na ×4 at 0.6662 0.0205 0.1736; neighbours 6 O at 2.36–2.45 Å
Na ×4 at 0.8365 0.4976 0.8379; neighbours 6 O at 2.38–2.49 Å
Na ×4 at 0.8147 0.1782 0.7530; neighbours 8 O at 2.28–2.94 Å
Na ×4 at 0.5053 0.1359 0.7544; neighbours 8 O at 2.33–2.90 Å
Na ×4 at 0.8356 0.1875 0.4211; neighbours 8 O at 2.24–2.85 Å
Na ×4 at 0.6769 0.6496 0.4143; neighbours 9 O at 2.25–3.01 Å
Na ×4 at 0.5110 0.1938 0.0765; neighbours 8 O at 2.31–2.95 Å
Na ×4 at 0.8356 0.1384 0.0842; neighbours 8 O at 2.28–3.03 Å
Mg ×4 at 0.9997 0.0008 0.6423; neighbours 6 O at 1.89–2.10 Å
Mg ×4 at 0.6668 0.9972 0.3142; neighbours 6 O at 1.90–2.09 Å
Mg ×4 at 0.8336 0.5014 0.9791; neighbours 6 O at 1.90–2.09 Å
Ge ×4 at 0.5030 0.4998 0.3505; neighbours 6 O at 1.85–1.96 Å
Ge ×4 at 0.6646 0.9915 0.0223; neighbours 6 O at 1.85–1.98 Å
Ge ×4 at 0.8327 0.5002 0.6862; neighbours 6 O at 1.86–1.95 Å
P ×4 at 0.8573 0.8465 0.7480; neighbours 4 O at 1.50–1.59 Å
P ×4 at 0.6475 0.3663 0.7492; neighbours 4 O at 1.47–1.58 Å
P ×4 at 0.9968 0.2880 0.7446; neighbours 4 O at 1.49–1.59 Å
P ×4 at 0.5219 0.8443 0.4156; neighbours 4 O at 1.49–1.59 Å
P ×4 at 0.8181 0.8577 0.4156; neighbours 4 O at 1.50–1.59 Å
P ×4 at 0.6589 0.2849 0.4176; neighbours 4 O at 1.48–1.58 Å
P ×4 at 0.6896 0.3525 0.0782; neighbours 4 O at 1.49–1.58 Å
P ×4 at 0.9819 0.3708 0.0869; neighbours 4 O at 1.48–1.58 Å
P ×4 at 0.8246 0.7931 0.0808; neighbours 4 O at 1.48–1.57 Å
O ×4 at 0.8947 0.9109 0.6877; neighbours 1 P at 1.50 Å, 1 Mg at 2.00 Å, 2 Na at 2.38–2.94 Å
O ×4 at 0.5859 0.4079 0.6968; neighbours 1 P at 1.47 Å, 1 Mg at 1.89 Å, 1 Na at 2.90 Å
O ×4 at 0.5027 0.7130 0.6810; neighbours 1 P at 1.49 Å, 1 Mg at 2.00 Å, 1 Na at 2.35 Å
O ×4 at 0.6106 0.5696 0.3141; neighbours 1 P at 1.58 Å, 1 Ge at 1.88 Å, 1 Na at 2.42 Å
O ×4 at 0.9269 0.1373 0.3050; neighbours 1 P at 1.59 Å, 1 Ge at 1.89 Å, 2 Na at 2.52–2.85 Å
O ×4 at 0.9756 0.8356 0.2971; neighbours 1 P at 1.57 Å, 1 Ge at 1.85 Å, 1 Na at 2.57 Å
O ×4 at 0.5631 0.9024 0.3562; neighbours 1 P at 1.49 Å, 1 Mg at 1.97 Å, 2 Na at 2.33–3.01 Å
O ×4 at 0.7566 0.8607 0.3586; neighbours 1 P at 1.51 Å, 1 Mg at 2.00 Å, 2 Na at 2.42–2.47 Å
O ×4 at 0.6856 0.1684 0.3695; neighbours 1 P at 1.48 Å, 1 Mg at 1.90 Å, 1 Na at 2.48 Å
O ×4 at 0.7709 0.0600 0.9742; neighbours 1 P at 1.59 Å, 1 Ge at 1.98 Å, 2 Na at 2.59 Å
O ×4 at 0.5819 0.1168 0.9757; neighbours 1 P at 1.58 Å, 1 Ge at 1.90 Å, 2 Na at 2.47–2.78 Å
O ×4 at 0.6447 0.8029 0.9825; neighbours 1 P at 1.58 Å, 1 Ge at 1.85 Å, 1 Na at 3.04 Å
O ×4 at 0.7323 0.3939 0.0171; neighbours 1 P at 1.49 Å, 1 Mg at 1.95 Å, 2 Na at 2.34–3.03 Å
O ×4 at 0.9279 0.4428 0.0355; neighbours 1 P at 1.48 Å, 1 Mg at 1.90 Å, 1 Na at 2.63 Å
O ×4 at 0.8209 0.7016 0.0212; neighbours 1 P at 1.48 Å, 1 Mg at 1.95 Å, 1 Na at 2.33 Å
=====
as an otter.
The conceit of the human mind is truly something to behold. We have no doubt that we’re the highest of all Gods creations. But tell me, what is it
we do that animals don’t?
Ants wage war and even take slaves. Dogs feel guilt when they know they’ve done something wrong, And if you’ve ever looked into those sad doggy
eyes you not only know what I mean but you’ve forgiven them on the spot. Jane Goodall has proven that monkeys make and use tools. Birds have been
filmed making tools as well. I admit were a bit better at it but by no means is the trait distinctive to mankind only.
I’ve even read where a scientist was studying prairie dogs and one day while doing field research he noticed something really odd. Two prairie dogs
were standing on burrows close to each other when one of them started chatting with the other. The other started chatting right back. He said in his
report that they had a conversation that lasted a good ten minutes before one of them made a final chirp and went back inside. Now I can just imagine
how that conversation went.
Prairie Dog 1: “Have you noticed that strange creature over the hill watching us?”
Prairie Dog 2: “Its called a human and they don’t seem too bright if you ask me. They don’t even have holes in the ground to live in”
Prairie Dog 1: “Now that is just sad…”
I suppose in the interest of being fair I should mention that there actually is one little trait that mankind has that has never been discovered to
exist in any other species. We are the only animal that will invite a totally different species into our home just for the sheer pleasure of their
company. Mankind is unique in that we have pets. We feed them, we love them, we share our lives with them and all we ask in return is there mutual
Do animals have souls? Yes, Yes a thousand times they do for if they did not, then neither would we.
Love and light,
PS: This is just my humble opinion….